I don't buy junk. When I buy something, it's got to be perfection or I don't want it. You won't find me coming home with five cheap suits, one for each day of the week. I'd rather have one perfect suit or none.
I'm really interested in how you create a whole new economy of recycling. It's literally the 'underground economy.' All this stuff that on the surface creates growth and profit, ends up with waste, junk, and CO2. So how do you make it economic to bri...
Because I became a refugee in Macau during 1941, we had this war in Hong Kong, I fought for the government as an air raid warden for 15 days. Our government surrendered, Hong Kong Government surrendered, so I took a junk and came to Macau in 16 hours...
One way to ease liquidity for banks is that the government can buy all highly rated securities held by the banks. Every single bank in the U.A.E. has some sovereign debts in their portfolios. I am not asking them to buy any junk bonds, rather the hig...
____________
A distorted molecule: calculated positions (Å), displacements from the relaxed shape (Å), forces (eV/Å, ±0.009) and work on the way back, half of force times distance (eV); atoms in the order of the SMILES, hydrogens last

# NC[C@H](c1ccccc1)c1cccs1

atom,x (Å),y (Å),z (Å),dx (Å),dy (Å),dz (Å),Fx (eV/Å),Fy (eV/Å),Fz (eV/Å),work (eV)
N1,-1.941,0.676,1.296,0.127,0.097,-0.004,-7.772,-3.227,0.139,0.650
C2,-1.976,-0.774,0.954,-0.171,0.024,0.047,5.061,-1.233,-0.331,0.455
C3,-0.373,-0.899,0.048,0.230,-0.038,0.093,-10.076,-0.049,-5.212,1.400
C4,0.474,-0.172,0.747,-0.160,0.150,0.096,8.085,-1.309,3.039,0.599
C5,0.999,1.024,0.437,-0.067,0.029,-0.063,0.705,0.496,1.111,0.051
C6,2.271,1.405,1.114,0.096,-0.055,-0.088,-2.927,5.092,-1.799,0.201
C7,2.952,0.774,2.023,0.084,0.158,-0.038,-1.339,-6.776,-0.201,0.588
C8,2.439,-0.851,2.071,-0.007,-0.150,-0.146,12.326,6.215,8.386,1.121
C9,1.409,-1.160,1.526,0.071,0.001,0.009,-9.487,-1.178,-4.229,0.356
C10,-0.812,-0.279,-1.323,0.064,-0.043,0.061,1.314,-0.246,-2.311,0.023
C11,-0.249,-0.737,-2.729,0.149,-0.037,-0.149,-4.043,3.538,8.966,1.035
C12,-0.724,0.026,-3.657,0.078,-0.057,0.038,-2.649,4.546,-5.101,0.330
C13,-1.550,1.199,-3.361,0.035,0.064,-0.040,1.499,-3.083,3.196,0.136
S14,-1.782,1.155,-1.409,0.052,-0.026,0.218,0.798,-0.721,-4.120,0.419
H15,-3.131,0.446,1.896,-0.190,-0.202,0.092,4.382,2.111,-1.349,0.692
H16,-1.207,0.860,1.916,0.129,-0.058,0.005,0.845,0.018,1.786,-0.058
H17,-1.681,-1.525,1.756,-0.078,-0.059,0.003,-0.942,1.138,-0.440,-0.003
H18,-2.693,-1.231,0.258,-0.010,-0.053,-0.127,-0.160,1.096,0.409,0.054
H19,-0.435,-1.915,-0.190,-0.016,0.005,0.053,1.334,-1.757,0.514,0.001
H20,0.410,1.679,-0.235,-0.129,0.023,-0.061,1.076,-0.174,0.529,0.088
H21,2.399,2.524,1.008,-0.097,0.041,-0.063,0.548,-1.228,-0.151,0.047
H22,3.861,1.001,2.496,0.128,0.023,-0.103,0.700,0.592,0.542,-0.024
H23,3.122,-1.391,2.975,0.138,-0.022,0.100,-2.080,0.759,-3.096,0.307
H24,1.050,-2.161,1.644,0.033,0.028,0.008,-0.505,-0.477,-0.203,0.016
H25,0.290,-1.504,-2.509,0.067,0.078,0.142,3.591,-4.742,-0.345,0.089
H26,-0.461,-0.223,-4.701,0.067,-0.093,0.016,-0.399,0.529,0.378,0.035
H27,-2.209,1.790,-3.969,-0.173,-0.093,-0.017,0.114,0.071,-0.106,0.012

Sum of the work: 8.622 eV. Energy above the relaxed shape: 9.853 eV


# Geometry, calculated (gas phase, Å, at the energy minimum)

23
C8H12O3
H -1.7582 -0.9696 2.5119
C 2.4883 -0.9524 1.2913
H -1.9496 0.7825 -2.7526
C -0.7335 -0.1963 -1.4024
H 3.3668 -1.2849 1.8198
C -0.5185 -0.0761 1.0407
H 2.3006 -2.7939 0.2683
C -1.2132 0.9137 -1.9661
H -1.6198 -1.8994 0.9887
H -1.0957 -1.1585 -1.7431
O -0.6937 1.0511 1.4593
H 1.0239 0.4712 -0.3491
H -0.1752 2.2955 0.1214
O 0.8161 -1.5895 -0.3347
H -0.5716 2.8157 -2.6158
H -0.2809 -1.8888 2.1223
H -1.8254 2.8563 -1.3949
C 1.9162 -1.7982 0.4339
O 0.1280 2.5951 -0.7479
C -1.0912 -1.2842 1.7161
C 0.2497 -0.2894 -0.2684
C -0.8943 2.3527 -1.6818
H 2.1311 0.0475 1.4830

Structure: C=CO[C@@H](/C=C\CO)C(C)=O

15
C4H6N4O
C -0.5216 -0.1547 1.4260
N 1.2781 1.1106 0.2459
O -1.4524 -0.9375 1.3484
H -0.8098 -1.1899 -2.5768
H 0.6843 1.0653 2.5274
C -0.9742 -1.1083 -1.5085
N 0.0242 -0.1781 -1.0115
C 0.2596 0.2603 0.2349
H -0.8562 -2.0719 -1.0242
N -0.0865 0.4226 2.5625
H -1.9696 -0.7317 -1.2979
H 2.4426 1.7535 -1.4343
H -0.5570 0.2154 3.4229
N 0.9046 0.3907 -1.8579
C 1.6339 1.1537 -1.0570

Structure: Cn1ncnc1C(N)=O


Acidities (calculated, gas phase, 298.15 K, from a machine-learned potential, ±0.5 kcal/mol)

COc1ccc(C=C=CS)cc1:

ion formed	atom	deprotonation enthalpy (kcal/mol)
____________
Or perhaps we should just junk the whole idea of getting married in the first place. I’m generally against anything where you’re supposed to change your name. When else do you get named something else? On joining a nunnery, or becoming a porn sta...
Wherever we are, any time of night or day, our bosses, junk-mailers, our parents can get to us. Sociologists have actually found that in recent years Americans are working fewer hours than 50 years ago, but we feel as if we're working more. We have m...
Ben Harper: I got tired of seein' children roamin' the woodlands without food, children roamin' the highways in this here Depression, children sleepin' in old abandoned car bodies in junk heaps. And I promised myself that I'd never see the day when m...
5 ways to cleanse your mind right away: •Switch off the junk box(Yes I mean Television). •Stop reading the leftover (Yes I mean Newspaper). •Stop cursing & blaming. •Walk in nature with a pet. •Come home (AND *MEDITATE*). ~ UNIVERSE LOVES Y...
Jeremy would be a handsome groom. He looked like a Ken doll come to life. Probably has the same plastic lack of parts as his tiny counterpart. Did she mention that I probably brought her to more orgasms than your plastic junk could ever dream of givi...
M. Gustave: [Gustave and Zero are examining "Boy With Apple" in Dmitri's study] This is van Hoytl's exquisite portrayal of a beautiful boy on the cusp of manhood. Blond, smooth skin as white as that milk, of impeccable provenance. One of the last in ...
Dean McCoppin: Sorry about the crowbar, kid. You'd be surprised how many people want to steal scrap. But, man, once I make it into art, I can't give it away. I mean, what am I? A junkman who makes art or an artist who sells junk? You tell me.
Helen: I'm calling to celebrate a momentous occasion. We are now *officially* moved in. Bob: That's great, honey. And the last three years don't count because... Helen: Because I finally unpacked the last box. Now it's official! Ha ha ha! Why do we h...
Mark "Rent-boy" Renton: Heroin had robbed Renton of his sex drive, but now it returned with a vengeance. And as the impotence of those days faded into memory, grim desperation took hold of his sex-crazed mind. His post-junk libido, fuelled by alcohol...
I wrote this piece because my mailbox was full of bills, junk mail, and lettuce, but not a single letter from Andre Breton. So I decided I’d write to him (though I did eat my first two drafts).
I like TV shows that motivate me to want to improve my life, as I sit listless on the sofa hour after hour, night after night. My desire to self-actualize grows with my waistline. If I keep eating junk food alone on my couch, maybe my true love will ...
It was after I first began to uplift my thoughts a bit that my cravings for junk food started to dissipate. I did not connect the two at that time. First, I simply noticed that I didn’t need to sleep so much. It took a while before I realized that ...
Our lives are made up of choices. Big ones, small ones, strung together by the thin air of good intentions; a line of dominoes, ready to fall. Which shirt to wear on a cold winter's morning, what crappy junk food to eat for lunch. It starts out so in...
She has the kind of beauty that takes your breath from your lungs, tears from your eyes and speeds your heart each time you look at her. She has the kind of beauty reserved for works of art, where men spend years of their life mastering their craft t...
I talk. Jim runs. I tilt stones, Jim grabs the cold junk under the stones and -lickety-split! I climb hills. Jim yells off church steeples. I got a bank account. Jim’s got the hair on his head, the yell in his mouth, the shirt on his back and the t...
If you eat healthily most of the time you can afford to indulge yourself occasionally, but if you eat nothing but junk, you’ll end up not being able to run for a bus without huffing like a steam train. (The only drawback to being super-fit is that ...
It's common knowledge in the industry that people often lie, or minimize things, when they participate in surveys, No one wants to tell a stranger they drink four cocktails a night, or eat junk food for every meal. It's the same with their views on c...